Input.
~~~
Relaxed crystal structures (computed, machine-learned potential, ±1.5 kcal/mol per atom)

VPd3
Space group P6_3/mmc (No. 194), 8 atoms in the conventional cell
Cell: a = 5.422 Å, c = 4.443 Å
V ×2 at 0.3333 0.6667 0.7500; neighbours 12 Pd at 2.71 Å
Pd ×6 at 0.1689 0.3378 0.2500; neighbours 8 Pd at 2.67–2.75 Å, 4 V at 2.71 Å
Volume 56.5 Å³ per formula unit, formation energy -28 kcal/mol
Same arrangement of atoms: LiCu3, Sm3Er, CaSm3, Ca3Tb

PaIn3
Space group Pm-3m (No. 221), 4 atoms in the conventional cell
Cell: a = 4.584 Å
Pa ×1 at 0.0000 0.0000 0.0000; neighbours 12 In at 3.24 Å, 6 Pa at 4.58 Å
In ×3 at 0.0000 0.5000 0.5000; neighbours 8 In at 3.24 Å, 4 Pa at 3.24 Å
Volume 96.3 Å³ per formula unit, formation energy -31 kcal/mol
Same arrangement of atoms: TbTl3, UGa3, Mg3Y, ZrPd3


Relaxed crystal structures (±0.05 eV/atom)

Cu8GeSe6
Space group P6_3cm (No. 185), 90 atoms in the conventional cell
Cell: a = 12.552 Å, c = 11.724 Å
Cu ×12 at 0.1989 0.3566 0.5571; neighbours 4 Se at 2.42–3.06 Å
Cu ×12 at 0.6378 0.5078 0.4325; neighbours 4 Se at 2.43–2.98 Å
Cu ×6 at 0.0000 0.5488 0.2590; neighbours 4 Se at 2.44–2.53 Å
Cu ×12 at 0.6664 0.8620 0.3318; neighbours 3 Se at 2.36–2.50 Å
Cu ×6 at 0.1856 0.1856 0.9575; neighbours 3 Se at 2.39–2.47 Å
Ge ×4 at 0.3333 0.6667 0.1768; neighbours 4 Se at 2.33 Å
Ge ×2 at 0.0000 0.0000 0.2008; neighbours 4 Se at 2.33 Å
Se ×6 at 0.0000 0.3445 0.5755; neighbours 6 Cu at 2.43–2.53 Å
Se ×6 at 0.6361 0.6361 0.9448; neighbours 7 Cu at 2.36–2.98 Å
Se ×6 at 0.1809 0.1809 0.7470; neighbours 1 Ge at 2.33 Å, 5 Cu at 2.45–3.06 Å
Se ×4 at 0.6667 0.3333 0.4780; neighbours 1 Ge at 2.33 Å, 3 Cu at 2.45 Å
Se ×12 at 0.5157 0.6723 0.2267; neighbours 1 Ge at 2.33 Å, 4 Cu at 2.44–2.56 Å
Se ×2 at 0.0000 0.0000 0.0023; neighbours 1 Ge at 2.33 Å, 3 Cu at 2.39 Å
Volume 266.6 Å³ per formula unit, formation energy -0.273 eV/atom

PbMnN2
Space group Pc (No. 7), 16 atoms in the conventional cell
Cell: a = 5.291 Å, b = 5.933 Å, c = 9.242 Å, β = 123.87 °
Mn ×2 at 0.1328 0.2714 0.1242; neighbours 4 N at 1.96–2.02 Å
Mn ×2 at 0.3856 0.2279 0.8755; neighbours 4 N at 1.73–1.83 Å
Pb ×2 at 0.6169 0.3367 0.6208; neighbours 5 N at 2.36–3.15 Å
Pb ×2 at 0.8769 0.1582 0.3722; neighbours 3 N at 2.34–2.41 Å
N ×2 at 0.7278 0.2731 0.0933; neighbours 2 Mn at 1.83–2.00 Å, 2 Pb at 2.34–2.44 Å
N ×2 at 0.0603 0.2191 0.8879; neighbours 2 Mn at 1.79–2.02 Å, 2 Pb at 2.37–2.41 Å
N ×2 at 0.3600 0.4566 0.7500; neighbours 2 Mn at 1.74–1.96 Å, 2 Pb at 2.36–3.15 Å
N ×2 at 0.3956 0.0163 0.2760; neighbours 2 Mn at 1.73–2.00 Å, 2 Pb at 2.34–3.11 Å
Volume 60.2 Å³ per formula unit, formation energy 0.328 eV/atom

Ca2HgSn
Space group Fm-3m (No. 225), 16 atoms in the conventional cell
Cell: a = 7.585 Å
Ca ×8 at 0.7500 0.7500 0.2500; neighbours 4 Hg at 3.28 Å, 4 Sn at 3.28 Å, 6 Ca at 3.79 Å
Sn ×4 at 0.5000 0.5000 0.5000; neighbours 8 Ca at 3.28 Å
Hg ×4 at 0.5000 0.0000 0.5000; neighbours 8 Ca at 3.28 Å
Volume 109.1 Å³ per formula unit, formation energy -0.697 eV/atom

HfNbN2
Space group R-3m (No. 166), 12 atoms in the conventional cell
Cell: a = 3.157 Å, c = 15.407 Å
Hf ×3 at 0.3333 0.6667 0.6667; neighbours 6 N at 2.21 Å
Nb ×3 at 0.6667 0.3333 0.8333; neighbours 6 N at 2.25 Å
N ×6 at 0.3333 0.6667 0.9192; neighbours 3 Hf at 2.21 Å, 3 Nb at 2.25 Å
Volume 44.3 Å³ per formula unit, formation energy -1.482 eV/atom


## Relaxed crystal structures (computed, ±0.04 eV/atom)

K3ZnCPO7
Space group P2_1/m (No. 11), 26 atoms in the conventional cell
~~~

To do.
Which lines before this have "Sm3Er" in them? List them unchanged.

Result.
Same arrangement of atoms: LiCu3, Sm3Er, CaSm3, Ca3Tb